## Crystal structure (calculated, from a machine-learned potential, ±0.05 eV/atom)

### Na2CuH20C12N12O18
Space group P-1 (No. 2), 65 atoms in the conventional cell
Cell: a = 6.617 Å, b = 10.386 Å, c = 10.408 Å, α = 62.49 °, β = 72.07 °, γ = 83.14 °
Na ×2 at 0.7578 0.4030 0.5285; neighbours 6 O at 2.30–2.50 Å
Cu ×1 at 0.0000 0.0000 0.0000; neighbours 2 O at 1.94 Å, 2 N at 1.94 Å
H ×2 at 0.1206 0.3689 0.1372; neighbours 1 N at 1.03 Å
H ×2 at 0.7733 0.0132 0.4906; neighbours 1 N at 1.03 Å
H ×2 at 0.7009 0.5598 0.1173; neighbours 1 N at 1.03 Å
H ×2 at 0.3395 0.2127 0.4669; neighbours 1 N at 1.03 Å
H ×2 at 0.6810 0.1173 0.8971; neighbours 1 O at 0.98 Å
H ×2 at 0.6700 0.1582 0.0315; neighbours 1 O at 1.00 Å
H ×2 at 0.0610 0.3020 0.6918; neighbours 1 O at 0.97 Å
H ×2 at 0.9354 0.3986 0.7651; neighbours 1 O at 0.97 Å
H ×2 at 0.4317 0.1961 0.7958; neighbours 1 O at 0.97 Å
H ×2 at 0.5603 0.0973 0.7276; neighbours 1 O at 0.97 Å
C ×2 at 0.0988 0.1999 0.0865; neighbours 1 O at 1.24 Å, 2 N at 1.35–1.37 Å
C ×2 at 0.9458 0.1999 0.3291; neighbours 1 O at 1.22 Å, 2 N at 1.37 Å
C ×2 at 0.8973 0.9948 0.2903; neighbours 1 O at 1.24 Å, 2 N at 1.35–1.37 Å
C ×2 at 0.6739 0.3908 0.0666; neighbours 1 O at 1.24 Å, 2 N at 1.35–1.38 Å
C ×2 at 0.5165 0.3962 0.3060; neighbours 1 O at 1.23 Å, 2 N at 1.36 Å
C ×2 at 0.4697 0.1908 0.2679; neighbours 1 O at 1.24 Å, 2 N at 1.34–1.38 Å
N ×2 at 0.0119 0.0662 0.1443; neighbours 2 C at 1.35 Å, 1 Cu at 1.94 Å
N ×2 at 0.0618 0.2647 0.1803; neighbours 1 H at 1.03 Å, 2 C at 1.37 Å
N ×2 at 0.8677 0.0634 0.3801; neighbours 1 H at 1.03 Å, 2 C at 1.37 Å
N ×2 at 0.5891 0.2573 0.1231; neighbours 2 C at 1.34 Å
N ×2 at 0.6382 0.4571 0.1597; neighbours 1 H at 1.03 Å, 2 C at 1.36–1.38 Å
N ×2 at 0.4314 0.2627 0.3561; neighbours 1 H at 1.03 Å, 2 C at 1.36–1.38 Å
O ×2 at 0.2045 0.2634 0.9526; neighbours 1 C at 1.24 Å
O ×2 at 0.9132 0.2597 0.4105; neighbours 1 C at 1.22 Å, 1 Na at 2.31 Å
O ×2 at 0.8184 0.8725 0.3421; neighbours 1 C at 1.24 Å
O ×2 at 0.7859 0.4559 0.9336; neighbours 1 C at 1.24 Å
O ×2 at 0.4885 0.4559 0.3878; neighbours 1 C at 1.23 Å, 2 Na at 2.30–2.50 Å
O ×2 at 0.3923 0.0661 0.3260; neighbours 1 C at 1.24 Å
O ×2 at 0.7274 0.0892 0.9872; neighbours 2 H at 0.98–1.00 Å, 1 Cu at 1.94 Å
O ×2 at 0.9956 0.3955 0.6690; neighbours 2 H at 0.97 Å, 2 Na at 2.43–2.46 Å
O ×2 at 0.5740 0.1803 0.7439; neighbours 2 H at 0.97 Å, 1 Na at 2.46 Å
Volume 603.4 Å³ per formula unit, formation energy -0.843 eV/atom

* * *

## Relaxed crystal structure (calculated, from a machine-learned potential, ±0.05 eV/atom)

AuTaN2
Space group Pbca (No. 61), 64 atoms in the conventional cell
Cell: a = 6.066 Å, b = 12.238 Å, c = 13.582 Å
Ta ×8 at 0.6827 0.5243 0.8145; neighbours 4 N at 1.94–1.96 Å
Ta ×8 at 0.7768 0.7807 0.9394; neighbours 4 N at 1.92–1.97 Å
Au ×8 at 0.2718 0.5187 0.9363; neighbours 2 N at 2.07 Å
Au ×8 at 0.1671 0.7338 0.8095; neighbours 2 N at 2.06 Å
N ×8 at 0.0996 0.7740 0.9541; neighbours 2 Ta at 1.92–1.97 Å, 1 Au at 2.07 Å
N ×8 at 0.7002 0.9355 0.9202; neighbours 2 Ta at 1.94–1.97 Å, 1 Au at 2.07 Å
N ×8 at 0.6934 0.6827 0.8342; neighbours 2 Ta at 1.93–1.96 Å, 1 Au at 2.06 Å
N ×8 at 0.6269 0.9838 0.7059; neighbours 2 Ta at 1.94–1.96 Å, 1 Au at 2.07 Å
Volume 63.0 Å³ per formula unit, formation energy -0.195 eV/atom

* * *

Relaxed crystal structures (calculated, from a machine-learned potential, ±0.05 eV/atom)

Fe2NbV3P6O24
Space group P1 (No. 1), 36 atoms in the conventional cell

Which lines further up have "atom" in them? List them unchanged.

## Crystal structure (calculated, from a machine-learned potential, ±0.05 eV/atom)
Space group P-1 (No. 2), 65 atoms in the conventional cell
Volume 603.4 Å³ per formula unit, formation energy -0.843 eV/atom
## Relaxed crystal structure (calculated, from a machine-learned potential, ±0.05 eV/atom)
Space group Pbca (No. 61), 64 atoms in the conventional cell
Volume 63.0 Å³ per formula unit, formation energy -0.195 eV/atom
Relaxed crystal structures (calculated, from a machine-learned potential, ±0.05 eV/atom)
Space group P1 (No. 1), 36 atoms in the conventional cell